== Material ==
<<<
Computed electron affinities of radicals (isolated molecules, 298.15 K, machine-learned potential, ±0.5 kcal/mol)

radical: anion, electron affinity (kcal/mol)
CC([NH])(O)[Si](C)(C)C: CC([NH-])(O)[Si](C)(C)C, 33.0
CCC([NH])(O)C1CC1: CCC([NH-])(O)C1CC1, 35.9
CC([NH])(O)c1ccco1: CC([NH-])(O)c1ccco1, 38.3
CC(N)([O])[Si](C)(C)C: CC(N)([O-])[Si](C)(C)C, 40.8
CC([NH])(O)c1cccs1: CC([NH-])(O)c1cccs1, 42.0
CC([NH])(O)CO: CC([NH-])(O)CO, 43.4
CCC(N)(O)C[CH]C#N: CCC(N)(O)C[CH-]C#N, 44.1
CCC([NH])(O)CCC#N: CCC([NH-])(O)CCC#N, 47.8
CCC(N)([O])C1CC1: CCC(N)([O-])C1CC1, 52.1
CC(N)([O])c1ccco1: CC(N)([O-])c1ccco1, 54.4
CC(N)(O)C[O]: CC(N)(O)C[O-], 58.2
CC(N)([O])c1cccs1: CC(N)([O-])c1cccs1, 58.4
CC(N)([O])CO: CC(N)([O-])CO, 61.2
CCC(N)([O])CCC#N: CCC(N)([O-])CCC#N, 62.1

* * *

Proton affinities, computed (isolated molecules, 298.15 K, ±2 kJ/mol)

C=Cc1cccc(C(=O)NCC(N)=O)c1:

ion formed                      atom  proton affinity (kJ/mol)
C=Cc1cccc(C(=[OH+])NCC(N)=O)c1  O     933.9

O=C(C1CCC1)C1CC1:

ion formed            atom  proton affinity (kJ/mol)
[OH+]=C(C1CCC1)C1CC1  O     873.4

NCCNC(=O)CS:

ion formed        atom  proton affinity (kJ/mol)
[NH3+]CCNC(=O)CS  N     971.3

O=[N+]([O-])C1CC(O)CO1:

ion formed                  atom  proton affinity (kJ/mol)
O=[N+]([O-])C1CC(O)C[OH+]1  O     779.8
>>>

== Request ==
How many lines before this contain "NH3"?

== Reply ==
1

Deliberately open statutes, an explicit body of values and more than 30 years of experience allow the Fondation Bettencourt Schueller to act in different fields and according to varied approaches, from the most temporary to the most permanent. Its modes of action meet the changing needs of project leaders and society.

The Board of Directors

A Board of Directors sets the Foundation’s strategic goals, approves its budget and accounts, decides on the grants to offer based on the proposals submitted by the executive team and committees and provides general oversight of its activities and balance. In addition to the founders and family members, the board includes government officials and qualified individuals.

Fondateurs et membres de la famille

  • Françoise Bettencourt Meyers

    Founder and President

  • Jean-Pierre Meyers

    Corporate Director, Vice President

  • Nicolas Meyers

    Corporate Director

Ex officio members

  • Xavier Darcos, chancelier de l'Institut de France

    Xavier Darcos

    Chancellor of the Institut de France

  • Marc Guillaume, préfet de Paris

    Marc Guillaume

    Prefect of the Ile-de-France region, Prefect of Paris

  • Alain Fischer

    Prof. Alain Fischer

    Honorary Professor at the Collège de France

Representatives of the government and the senior civil service

  • Sylvie Hubac

    Sylvie Hubac

    Council of State honorary member, secretary

  • Jean-Ludovic Silicani

    Jean-Ludovic Silicani

    Council of State honorary member

Qualified individuals from the fields of science, culture and business

  • Gonzague de Blignières

    Gonzague de Blignières

    Co-founder of Raise

  • Philippe Oddo

    Philippe Oddo

    Managing partner at Oddo BHF, treasurer

  • Charles-Henri Filippi

    Charles-Henri Filippi

    Chairman of Evercore France

The statutory auditors are PricewaterhouseCoopers Audit represented by David Clairotte. A financial committee assists the board in setting major orientations, managing resources and monitoring budgets and accounts. Independent juries award the Foundation’s prizes. The grant committee prepares the board’s decisions on conducting other philanthropic operations.

An executive team

According to the board’s orientations and under its supervision, the Foundation is run by Olivier Brault, senior council member of the French Court of Auditors, Director General, who leads a permanent staff of 20 people.

  • Olivier Brault

    Honorary senior council member of the French Court of Auditors, Director General

The Foundation also benefits from the assistance of outside experts in its various areas of activity.

Statuts de la Fondation Bettencourt Schueller